# Data
# Crystal structure (calculated, from a machine-learned potential, ±3 kJ/mol per atom)

BaInO3
Space group Pm-3m (No. 221), 5 atoms in the conventional cell
Cell: a = 4.223 Å
Ba ×1 at 0.5000 0.5000 0.5000; neighbours 12 O at 2.99 Å
In ×1 at 0.0000 0.0000 0.0000; neighbours 6 O at 2.11 Å
O ×3 at 0.0000 0.0000 0.5000; neighbours 2 In at 2.11 Å, 4 Ba at 2.99 Å
Volume 75.3 Å³ per formula unit, formation energy -965 kJ/mol

# Task
Write out the line above that has "atom)".

# Answer
# Crystal structure (calculated, from a machine-learned potential, ±3 kJ/mol per atom)